# Task
How many lines further down contain "machine-learned"?

# Data
# Relaxed crystal structures (computed, from a machine-learned potential, ±0.05 eV/atom)

Rb5K7Fe4O10
Space group P1 (No. 1), 26 atoms in the conventional cell
Cell: a = 6.835 Å, b = 9.497 Å, c = 9.505 Å, α = 74.40 °, β = 69.06 °, γ = 69.04 °
K ×1 at 0.5005 0.7195 0.2827; neighbours 4 O at 2.60–2.72 Å
K ×1 at 0.0028 0.2181 0.7828; neighbours 4 O at 2.60–2.72 Å
K ×1 at 0.5019 0.2805 0.7200; neighbours 4 O at 2.61–2.68 Å
K ×1 at 0.0011 0.7829 0.2203; neighbours 4 O at 2.60–2.69 Å
K ×1 at 0.2502 0.5118 0.9913; neighbours 5 O at 2.69–3.09 Å
K ×1 at 0.7513 0.0129 0.4885; neighbours 5 O at 2.66–2.96 Å
K ×1 at 0.2514 0.9883 0.5142; neighbours 5 O at 2.67–2.93 Å
Rb ×1 at 0.5719 0.0907 0.1030; neighbours 5 O at 2.98–3.36 Å
Rb ×1 at 0.0726 0.5998 0.5894; neighbours 5 O at 2.99–3.29 Å
Rb ×1 at 0.9287 0.3998 0.4117; neighbours 5 O at 2.99–3.33 Å
Rb ×1 at 0.4320 0.9121 0.9017; neighbours 5 O at 2.98–3.31 Å
Rb ×1 at 0.7504 0.4938 0.0076; neighbours 5 O at 2.77–3.05 Å
Fe ×1 at 0.4530 0.3445 0.3483; neighbours 3 O at 1.85–1.90 Å
Fe ×1 at 0.9564 0.8499 0.8462; neighbours 3 O at 1.84–1.89 Å
Fe ×1 at 0.0487 0.1537 0.1574; neighbours 3 O at 1.85–1.90 Å
Fe ×1 at 0.5481 0.6567 0.6527; neighbours 3 O at 1.84–1.89 Å
O ×1 at 0.3159 0.2441 0.5319; neighbours 1 Fe at 1.85 Å, 4 K at 2.60–2.96 Å, 2 Rb at 2.99–3.29 Å
O ×1 at 0.8088 0.7595 0.0318; neighbours 1 Fe at 1.84 Å, 3 K at 2.60–3.06 Å, 3 Rb at 2.77–3.11 Å
O ×1 at 0.3087 0.5280 0.2511; neighbours 1 Fe at 1.85 Å, 3 K at 2.60–2.72 Å, 3 Rb at 3.00–3.18 Å
O ×1 at 0.8210 0.0302 0.7403; neighbours 1 Fe at 1.85 Å, 4 K at 2.61–2.92 Å, 2 Rb at 3.00–3.36 Å
O ×1 at 0.1929 0.2518 0.9746; neighbours 1 Fe at 1.85 Å, 3 K at 2.61–2.72 Å, 3 Rb at 2.99–3.19 Å
O ×1 at 0.6828 0.7601 0.4705; neighbours 1 Fe at 1.85 Å, 4 K at 2.61–2.93 Å, 2 Rb at 3.00–3.33 Å
O ×1 at 0.1862 0.9709 0.2591; neighbours 1 Fe at 1.85 Å, 4 K at 2.60–2.96 Å, 2 Rb at 2.98–3.31 Å
O ×1 at 0.6955 0.4692 0.7405; neighbours 1 Fe at 1.84 Å, 3 K at 2.60–3.09 Å, 3 Rb at 2.77–3.09 Å
O ×1 at 0.7499 0.2475 0.2520; neighbours 2 Fe at 1.90 Å, 1 K at 2.71 Å, 3 Rb at 2.82–3.11 Å
O ×1 at 0.2555 0.7516 0.7583; neighbours 2 Fe at 1.89 Å, 2 K at 2.72–2.76 Å, 2 Rb at 3.04–3.19 Å
Volume 531.1 Å³ per formula unit, formation energy -1.478 eV/atom

LiV2H2P4O16
Space group P1 (No. 1), 50 atoms in the conventional cell
Cell: a = 7.213 Å, b = 9.141 Å, c = 9.141 Å, α = 116.40 °, β = 97.44 °, γ = 97.30 °
Li ×1 at 0.1462 0.8629 0.7364; neighbours 5 O at 1.88–2.15 Å
Li ×1 at 0.3479 0.2649 0.6375; neighbours 5 O at 1.86–2.17 Å
V ×1 at 0.9941 0.4989 0.9955; neighbours 6 O at 1.77–1.93 Å
V ×1 at 0.5121 0.5058 0.4893; neighbours 6 O at 1.75–2.10 Å
V ×1 at 0.5090 0.0054 0.0099; neighbours 6 O at 1.77–1.98 Å
V ×1 at 0.9861 0.9982 0.4913; neighbours 6 O at 1.74–2.04 Å
P ×1 at 0.7612 0.8945 0.7349; neighbours 4 O at 1.49–1.60 Å
P ×1 at 0.2428 0.6084 0.7690; neighbours 4 O at 1.52–1.54 Å
P ×1 at 0.2616 0.7331 0.3860; neighbours 4 O at 1.52–1.55 Å
P ×1 at 0.2531 0.2300 0.8912; neighbours 4 O at 1.51–1.54 Å
P ×1 at 0.7334 0.2680 0.6081; neighbours 4 O at 1.48–1.58 Å
P ×1 at 0.7260 0.7575 0.1094; neighbours 4 O at 1.47–1.59 Å
P ×1 at 0.7800 0.3861 0.2358; neighbours 4 O at 1.47–1.57 Å
P ×1 at 0.2418 0.1160 0.2702; neighbours 4 O at 1.52–1.55 Å
H ×1 at 0.4798 0.9681 0.4799; neighbours 1 O at 1.00 Å
H ×1 at 0.4816 0.4665 0.9893; neighbours 1 O at 1.03 Å
H ×1 at 0.0203 0.5131 0.5304; neighbours 1 O at 1.03 Å
H ×1 at 0.0209 0.0201 0.0353; neighbours 1 O at 1.00 Å

# Answer
1